<<<
Relaxed crystal structure (calculated, ±0.05 eV/atom)

### Er2Co3Si5
Space group C2/c (No. 15), 40 atoms in the conventional cell
Cell: a = 10.656 Å, b = 11.345 Å, c = 5.434 Å, β = 118.49 °
Er ×8 at 0.2328 0.3632 0.2356
Co ×4 at 0.0000 0.9969 0.2500
Co ×8 at 0.9020 0.6395 0.3727
Si ×4 at 0.0000 0.5118 0.7500
Si ×4 at 0.0000 0.7875 0.2500
Si ×4 at 0.0000 0.2276 0.2500
Si ×8 at 0.6658 0.5989 0.1680
Volume 144.4 Å³ per formula unit, formation energy -0.756 eV/atom

---

Relaxed crystal structures (±0.05 eV per atom)

### CeAlSi
Space group I4_1md (No. 109), 12 atoms in the conventional cell
Cell: a = 4.241 Å, c = 14.547 Å
Ce ×4 at 0.0000 0.5000 0.4178
Al ×4 at 0.5000 0.0000 0.3344
Si ×4 at 0.0000 0.5000 0.0008
Volume 65.4 Å³ per formula unit, formation energy -2.21 eV per formula unit

### Ba4LaTiNb3O15
Space group P3 (No. 143), 24 atoms in the conventional cell
Cell: a = 5.705 Å, c = 11.485 Å
Ba ×1 at 0.3333 0.6667 0.7938
Ba ×1 at 0.6667 0.3333 0.2041
Ba ×1 at 0.3333 0.6667 0.4159
Ba ×1 at 0.0000 0.0000 0.9997
La ×1 at 0.6667 0.3333 0.5619
Ti ×1 at 0.6667 0.3333 0.8875
Nb ×1 at 0.3333 0.6667 0.0988
Nb ×1 at 0.0000 0.0000 0.3199
Nb ×1 at 0.0000 0.0000 0.6835
O ×3 at 0.6752 0.9095 0.6081
O ×3 at 0.3329 0.1532 0.3978
O ×3 at 0.6636 0.8342 0.2004
O ×3 at 0.3395 0.1493 0.8037
O ×3 at 0.4936 0.4955 0.0017
Volume 323.7 Å³ per formula unit, formation energy -79.33 eV per formula unit

* * *

Crystal structures (calculated, ±0.03 eV/atom)

### CuEr2Te2S2O14
Space group P-1 (No. 2), 21 atoms in the conventional cell
Cell: a = 5.130 Å, b = 7.787 Å, c = 8.040 Å, α = 62.40 °, β = 73.89 °, γ = 85.03 °
Er ×2 at 0.9326 0.7497 0.9806; neighbours 8 O at 2.24–2.50 Å
Cu ×1 at 0.0000 0.0000 0.5000; neighbours 6 O at 1.94–2.27 Å
Te ×2 at 0.4925 0.7273 0.6550; neighbours 3 O at 1.87–1.91 Å
S ×2 at 0.2561 0.7467 0.2518; neighbours 4 O at 1.45–1.49 Å
O ×2 at 0.1472 0.5845 0.2403; neighbours 1 S at 1.48 Å, 1 Er at 2.40 Å
O ×2 at 0.1383 0.7451 0.4391; neighbours 1 S at 1.45 Å, 1 Cu at 2.27 Å
O ×2 at 0.5525 0.7387 0.2164; neighbours 1 S at 1.47 Å, 1 Er at 2.29 Å
O ×2 at 0.1782 0.9222 0.0927; neighbours 1 S at 1.49 Å, 2 Er at 2.40–2.50 Å
O ×2 at 0.2527 0.5582 0.8904; neighbours 1 Te at 1.87 Å, 2 Er at 2.30–2.32 Å
O ×2 at 0.7291 0.8116 0.7462; neighbours 1 Te at 1.88 Å, 1 Cu at 2.03 Å, 1 Er at 2.24 Å
O ×2 at 0.2528 0.9274 0.6596; neighbours 1 Te at 1.91 Å, 1 Cu at 1.94 Å, 1 Er at 2.45 Å
Volume 273.1 Å³ per formula unit, formation energy -2.088 eV/atom

---

### MgHf8N8O4
Space group P1 (No. 1), 21 atoms in the conventional cell
Cell: a = 5.378 Å, b = 5.437 Å, c = 10.616 Å, α = 76.49 °, β = 75.53 °, γ = 60.69 °
Hf ×1 at 0.4077 0.4287 0.7537; neighbours 2 O at 2.07–2.25 Å, 4 N at 2.09–2.31 Å
Hf ×1 at 0.9024 0.9568 0.2216; neighbours 4 N at 2.04–2.26 Å, 2 O at 2.19–2.64 Å
Hf ×1 at 0.3164 0.2963 0.0372; neighbours 4 N at 2.04–2.27 Å, 2 O at 2.15–2.57 Å
Hf ×1 at 0.1849 0.1570 0.4619; neighbours 4 N at 2.06–2.34 Å, 2 O at 2.16–2.41 Å
Hf ×1 at 0.8317 0.8081 0.5369; neighbours 4 N at 2.10–2.39 Å, 2 O at 2.11–2.29 Å
Hf ×1 at 0.0456 0.0934 0.7746; neighbours 4 N at 2.06–2.33 Å, 2 O at 2.17–2.49 Å
Hf ×1 at 0.6710 0.6830 0.9626; neighbours 2 O at 2.07–2.31 Å, 4 N at 2.10–2.35 Å
Hf ×1 at 0.5786 0.5882 0.2462; neighbours 4 N at 2.08–2.33 Å, 2 O at 2.11–2.23 Å
Mg ×1 at 0.5246 0.4876 0.4996; neighbours 2 O at 2.12 Å, 4 N at 2.15–2.19 Å
N ×1 at 0.8229 0.4216 0.6208; neighbours 4 Hf at 2.10–2.34 Å, 1 Mg at 2.15 Å
N ×1 at 0.6743 0.0781 0.8786; neighbours 4 Hf at 2.06–2.24 Å
>>>

How many lines above contain "Crystal"?

1